== Task ==
Keep only the lines below with "formation".

== Data ==
'''
# Crystal structure (calculated, machine-learned potential, ±0.03 eV per atom)

### CrF3
Space group R-3c (No. 167), 24 atoms in the conventional cell
Cell: a = 4.927 Å, c = 13.208 Å
Cr ×6 at 0.6667 0.3333 0.8333; neighbours 6 F at 1.90 Å
F ×18 at 0.0419 0.3333 0.5833; neighbours 2 Cr at 1.90 Å
Volume 46.3 Å³ per formula unit, formation energy -11.90 eV per formula unit
'''

== Answer ==
Volume 46.3 Å³ per formula unit, formation energy -11.90 eV per formula unit